Is rational discussion/debate disappearing?

I think rational debate is certainly in its death throes. I have had people demand I provide evidence/studies/whatever to back things up, and then outright refuse to read them when I have done so. "I don't need to read that!!!" So what do you do with that?

No worries, Brother! An unteachable person is like the proverbial thirsty horse that you lead to the water and won't drink because it wasn't it's idea to do so or because it didn't find the water on its own terms.

-- numbers from a calculation --
<<<
Enthalpies of isomers of C4H9NO2S, calculated (gas phase, 298.15 K, machine-learned potential, ±0.008 eV):

{"isomer": "COCC/C(S)=N/O", "delta_h_relative_to_the_lowest_isomer_listed_ev": 0.000}
{"isomer": "COCC/C(S)=N\\O", "delta_h_relative_to_the_lowest_isomer_listed_ev": 0.147}
>>>

Some people simply don't want to see the light and choose to remain in the darkness.
I think rational debate is certainly in its death throes. I have had people demand I provide evidence/studies/whatever to back things up, and then outright refuse to read them when I have done so. "I don't need to read that!!!" So what do you do with that?

I don't doubt it's a concern, especially for online communities ;-).
Arguments or postulates are like structures or fortresses in a way. They are assailed for what they rest on (sources), how they're designed (logical or mora stress fractures) or simply for who made them in the first place. It's both art and science to maintain a vibrant community when waves clash and cancel each other out, after which the smart ones leave and say "so long and thanks for all the fish".
In time, these structures end up trampled by tourists in flip flops, leaving gum wrappers and carving graffiti.

For some reason it tends to originate from the catch all of forum's, gen disc...
It is my observation that people are increasingly less interested in having a debate and increasing MORE interested in being recognized for winning an argument. Even more disturbing is the degree of selective outrage that tends to fill these argumentative discussions.

It isn't enough to discuss what shade of blue we see in the sky. Some people will just jump on the opportunity to be contrarian about the subject...
"The sky isn't actually blue you know - light has no color - when it enters our atmosphere it reflects off of the different molecules in the air but since "your" side of the political spectrum doesn't care about facts, you can just keep saying the sky is blue"

...of course that's just my opinion; I could be wrong
Public Lands: the looming catastrophe

Interestingly enough, I had just read this article the other day. The author is soon to be the former head of Blue Ribbon Coalition, which fights for land usage, predominantly for OHV use. He says between professionals it isn't dead, but then you get the nonprofessionals who come in and undo all the progess that has already been made.